GM, Ford Introduce New Ethanol-Powered Vehicles

Published April 1, 2006

General Motors and Ford Motor Company have begun selling new “flex-fuel” ethanol vehicles that run on 85 percent ethyl alcohol. The new generation of vehicles has led to renewed interest in, and renewed debate over, the asserted benefits of ethanol-blend gasoline.

Flex-Fuel Vehicles Introduced

General Motors already has produced more than 1.5 million flex-fuel vehicles, including nine different models of cars and SUVs. Ford also has a fleet of flex-fuel vehicles, including the F-150 pickup truck. GM and Ford plan to produce another 650,000 flex-fuel vehicles in 2006.

The vehicles can run on regular gasoline or an ethanol-gasoline mix of up to 85 percent ethyl alcohol, known as E85. E85 reduces fuel economy by about 25 percent from that of conventional gasoline, but it allows for quick acceleration and may reduce engine wear. The main selling points, according to ethanol supporters, are reduced vehicle emissions and a reduced dependence on foreign petroleum.

One obstacle to widespread use of E85 fuel is a lack of availability at gas stations. Currently, only 600 gas stations in the United States carry E85. General Motors is working with the state of California to expand the E85 infrastructure, while Ford is working with VeraSun Energy of Brookings, South Dakota to make existing gasoline pumps compatible with E85.

Production Efficiency Improving

The new flex-fuel vehicles highlight an ongoing debate about advances in ethanol technology. Although ethanol was long seen as an inefficient fuel source the existence of which was dependent on government subsidies and mandates, some scientists say ethanol will in the near future be able to compete with gasoline on a level economic playing field.

A study by University of California at Berkeley researchers published in the January 26, 2006, issue of Science claims to end debate over whether ethanol consumes more energy than it produces.

“The long-standing debate over whether ethanol is good or bad on an energy basis … we believe that 20-year-old argument is now solved,” said one of the study’s authors, professor Dan Kammen of Cal-Berkeley, in the Contra Costa Times. “You can get more energy out.”

Kammen said making ethanol from sources other than corn would produce an even more efficient and less expensive product.

“The real benefits come from this switch [from corn to other plants], and it is a switch we want to see happen,” Kammen told the Contra Costa Times.

Free-Marketers Divided

Free-market environmentalists were sharply divided over the proper role of ethanol in the U.S. market.

“Whether the net energy balance for ethanol production is negative or positive is irrelevant,” said Joel Schwartz, an adjunct scholar at the American Enterprise Institute. “If you believe that the extent of ethanol use as a motor fuel should be determined by market forces without government intervention, all that matters is whether potential producers can deliver a gallon of ethanol at a price consumers are willing to pay.

“If ethanol displaces petroleum,” Schwartz added, “it will displace petroleum from the highest-cost producers. This presumably means that ethanol would displace U.S. petroleum production, rather than Middle East petroleum production.”

Jay Lehr, science director for The Heartland Institute, sees real potential in ethanol. “I have argued against ethanol quite a bit in the past, but the technology now exists to make ethanol a win-win proposition for American farmers and American consumers alike,” Lehr said. “Having worked with farmers and ethanol for 15 years, I have come to the conclusion that in the long term the nation will end up a winner, at least until we bring nuclear power back on center stage. Fifteen years ago I lectured widely against ethanol, today I have moved marginally to the other side.”

“The problem with ethanol is that if it made economic sense, it would not need tax preferences,” countered Jerry Taylor, director of natural resource studies at the Cato Institute. “Ethanol is treated quite differently [than other fuels] under federal tax codes. Without such tax preferences the industry would not exist. Regardless of the semantics, whether an industry is the beneficiary of a direct government handout or from government heavily taxing all of its competitors but not itself, giving one industry preferential tax treatment over another is the definition of the term ‘subsidy.'”

Next comes simulation data. The article continues afterwards.
Crystal structures of MgGa4H6P6O18 (calculated, from a machine-learned potential, ±5 kcal/mol)

1) P1, 544.8 Å³ per formula unit, relative energy 97.5 kcal/mol
   Mg: 3 O at 1.87–1.89 Å
   Ga: 3 to 5 O at 1.81–1.93 Å
   P: 1 H at 1.38 Å, 3 O at 1.50–1.55 Å
   H: 1 P at 1.38 Å
   O: 1 P at 1.50–1.55 Å, 0 to 1 Mg at 1.87–1.89 Å, 0 to 1 Ga at 1.81–1.93 Å
2) P1, 481.1 Å³ per formula unit, relative energy 19.2 kcal/mol
   Mg: 5 O at 1.90–2.26 Å
   Ga: 3 to 6 O at 1.83–2.12 Å, 0 to 1 Ga at 2.38 Å
   P: 1 H at 1.39 Å, 3 O at 1.50–1.57 Å
   H: 1 P at 1.39 Å
   O: 1 P at 1.50–1.57 Å, 0 to 2 Ga at 1.83–2.12 Å, 0 to 1 Mg at 1.90–2.26 Å
3) P1, 450.2 Å³ per formula unit, relative energy 0.0 kcal/mol
   Mg: 5 O at 1.90–2.43 Å
   Ga: 3 to 6 O at 1.85–2.18 Å, 0 to 1 Ga at 2.42 Å
   P: 1 H at 1.38 Å, 3 O at 1.49–1.56 Å
   H: 1 P at 1.38 Å
   O: 1 P at 1.49–1.56 Å, 0 to 1 Mg at 1.90–2.43 Å, 0 to 2 Ga at 1.85–2.18 Å

-----

Relaxed crystal structures (computed, ±0.05 eV/atom)

Li7Co3Mn2O12
Space group Cm (No. 8), 48 atoms in the conventional cell
Cell: a = 9.528 Å, b = 2.809 Å, c = 14.758 Å, β = 99.93 °
Li ×2 at 0.2456 0.0000 0.9140
Li ×2 at 0.2368 0.5000 0.7316
Li ×2 at 0.2546 0.0000 0.5812
Li ×2 at 0.2548 0.5000 0.4217
Li ×2 at 0.2522 0.0000 0.2583
Li ×2 at 0.2531 0.5000 0.0908
Li ×2 at 0.4981 0.5000 0.6594
Mn ×2 at 0.0014 0.0000 0.0036
Mn ×2 at 0.4924 0.0000 0.8266
Co ×2 at 0.0050 0.5000 0.5015
Co ×2 at 0.0018 0.0000 0.3338
Co ×2 at 0.0007 0.5000 0.1694
O ×2 at 0.3888 0.5000 0.8824
O ×2 at 0.3772 0.0000 0.7213
O ×2 at 0.3914 0.5000 0.5347
O ×2 at 0.3935 0.0000 0.3751
O ×2 at 0.3925 0.5000 0.2104
O ×2 at 0.3874 0.0000 0.0455
O ×2 at 0.1126 0.5000 0.9615
O ×2 at 0.1077 0.0000 0.7978
O ×2 at 0.1206 0.5000 0.6124
O ×2 at 0.1108 0.0000 0.4531
O ×2 at 0.1100 0.5000 0.2888
O ×2 at 0.1112 0.0000 0.1251
Volume 194.5 Å³ per formula unit, formation energy -1.907 eV/atom

---

GaGe3
Space group Pm-3m (No. 221), 4 atoms in the conventional cell
Cell: a = 4.200 Å
Ga ×1 at 0.0000 0.0000 0.0000
Ge ×3 at 0.0000 0.5000 0.5000
Volume 74.1 Å³ per formula unit, formation energy 0.333 eV/atom

---

CsCu3Ho2Se5
Space group Cmcm (No. 63), 44 atoms in the conventional cell
Cell: a = 4.111 Å, b = 14.520 Å, c = 17.144 Å
Cs ×4 at 0.5000 0.4380 0.7500
Ho ×8 at 0.0000 0.1915 0.5930
Cu ×4 at 0.5000 0.1538 0.7500
Cu ×8 at 0.0000 0.4162 0.9673
Se ×4 at 0.0000 0.2390 0.7500
Se ×8 at 0.0000 0.4388 0.3868
Se ×8 at 0.0000 0.1705 0.4303
Volume 255.9 Å³ per formula unit, formation energy -1.381 eV/atom

---

Li5CuP2O8
Space group Pc (No. 7), 32 atoms in the conventional cell
Cell: a = 5.280 Å, b = 6.075 Å, c = 9.789 Å, β = 90.19 °
Li ×2 at 0.8448 0.9971 0.2539
Li ×2 at 0.6739 0.2572 0.0046
Li ×2 at 0.3279 0.2550 0.7584
Li ×2 at 0.3259 0.2499 0.2529
Li ×2 at 0.1578 0.5073 0.0041
Cu ×2 at 0.6588 0.2333 0.4976
P ×2 at 0.1739 0.0098 0.0025
P ×2 at 0.8298 0.5014 0.7493
O ×2 at 0.1783 0.9986 0.3454
O ×2 at 0.9000 0.9776 0.5550
O ×2 at 0.2953 0.2018 0.5612
O ×2 at 0.3191 0.2149 0.0521
O ×2 at 0.6892 0.2974 0.8040
O ×2 at 0.6868 0.2871 0.2913
O ×2 at 0.8347 0.5027 0.0924
O ×2 at 0.1037 0.4950 0.3041
Volume 157.0 Å³ per formula unit, formation energy -2.484 eV/atom

“I don’t think free-market environmentalists should ever be talked into supporting higher taxes in the name of some mythical ‘level playing field,'” countered Heartland Institute President Joseph Bast.

James Hoare ([email protected]) is managing attorney at the Syracuse, New York office of McGivney, Kluger & Gannon. The views and reports expressed are his alone and do not represent those of McGivney, Kluger & Gannon or the partners of the firm.